**Exercise**
Give each line below that contains "the".

**Given**
____________
Crystal structures (calculated, ±3 kJ/mol per atom)

### MgFe8O14F2
Space group P1 (No. 1), 25 atoms in the conventional cell
Cell: a = 4.919 Å, b = 4.986 Å, c = 11.226 Å, α = 88.84 °, β = 89.53 °, γ = 83.62 °
Mg ×1 at 0.4758 0.0502 0.7477
Fe ×1 at 0.9741 0.9986 0.9982
Fe ×1 at 0.9902 0.9959 0.7512
Fe ×1 at 0.9677 0.0342 0.4979
Fe ×1 at 0.9907 0.9822 0.2505
Fe ×1 at 0.5283 0.5487 0.8820
Fe ×1 at 0.4334 0.4179 0.3688
Fe ×1 at 0.5461 0.5569 0.1297
Fe ×1 at 0.5689 0.5648 0.6193
O ×1 at 0.7697 0.8527 0.8662
O ×1 at 0.8107 0.8610 0.3912
O ×1 at 0.8044 0.8195 0.1244
O ×1 at 0.7736 0.8675 0.6309
O ×1 at 0.6997 0.3456 0.0004
O ×1 at 0.6942 0.3447 0.7562
O ×1 at 0.6839 0.3372 0.4980
O ×1 at 0.6879 0.3157 0.2415
O ×1 at 0.3162 0.6980 0.0010
O ×1 at 0.3164 0.6958 0.7536
O ×1 at 0.3075 0.6853 0.2468
O ×1 at 0.1720 0.1517 0.8624
O ×1 at 0.1686 0.1480 0.6293
O ×1 at 0.1776 0.1694 0.3788
F ×1 at 0.2750 0.6785 0.5034
F ×1 at 0.1733 0.1715 0.1207
Volume 273.5 Å³ per formula unit, formation energy −3843 kJ/mol

### MgFe6O10F2
Space group P1 (No. 1), 19 atoms in the conventional cell
Cell: a = 5.027 Å, b = 5.543 Å, c = 7.396 Å, α = 80.88 °, β = 89.70 °, γ = 88.66 °
Mg ×1 at 0.0040 0.3240 0.1694
Fe ×1 at 0.5321 0.8516 0.6807
Fe ×1 at 0.4829 0.4511 0.9782
Fe ×1 at 0.5225 0.1996 0.3575
Fe ×1 at 0.9845 0.3297 0.6774
Fe ×1 at 0.9290 0.7021 0.3521
Fe ×1 at 0.0337 0.9309 0.9671
O ×1 at 0.8430 0.3648 0.4270
O ×1 at 0.8212 0.0269 0.7632
O ×1 at 0.8608 0.6694 0.1069
O ×1 at 0.6645 0.1804 0.1261
O ×1 at 0.6838 0.5371 0.7541
O ×1 at 0.6555 0.8813 0.4423
O ×1 at 0.3381 0.1393 0.5778
O ×1 at 0.3385 0.4564 0.2444
O ×1 at 0.3425 0.7837 0.8936
O ×1 at 0.1627 0.2814 0.9207
F ×1 at 0.1507 0.9846 0.2424
F ×1 at 0.1637 0.6439 0.5690
Volume 203.4 Å³ per formula unit, formation energy −3234 kJ/mol
____________

**Solution**
Space group P1 (No. 1), 25 atoms in the conventional cell
Space group P1 (No. 1), 19 atoms in the conventional cell